School of Business, Management and Professional
Sales and Marketing BMS 403
Semester 2 (Tutor: Anand Walser)
TITLE: Marketing Plan
Completion of this work will satisfy the following learning outcomes from module BMS403:0
LO4 Develop a coherent marketing plan for a product or service provided by the organisation.
You have been asked to produce a coherent marketing plan for an organisation of your choice to enhance the marketing strategy for a product or service provided by the organisation. You will be required to be innovative in your approach to maximise opportunities to meet objectives. LO4 Develop a coherent marketing plan for a product or service provided by the organisation
Other relevant assessment information:
• You will need to include and reference at least 4 different sources including 2 academic textbooks, 1 academic journal to help provide supporting evidence for any assertions that you make within your presentation.
• Your marketing plan should be presented in a business professional format. Your plan should be no more than 1,000 words +or- 10%. All written work should be submitted online, through Turnitin, via Schoology. You must include both a reference list and bibliography.
'''
# Crystal structures (calculated, ±5 kJ/mol per atom)

### Na2FeO3
Space group P2_1/c (No. 14), 24 atoms in the conventional cell
Cell: a = 4.703 Å, b = 9.788 Å, c = 6.455 Å, β = 91.66 °
Na ×4 at 0.2593 0.7290 0.6402; neighbours 6 O at 2.35–2.52 Å
Na ×4 at 0.2616 0.4009 0.6171; neighbours 6 O at 2.31–2.50 Å
Fe ×4 at 0.1890 0.0417 0.6555; neighbours 4 O at 1.72–1.96 Å
O ×4 at 0.2159 0.5606 0.9168; neighbours 2 Fe at 1.85–1.96 Å, 3 Na at 2.44–2.52 Å
O ×4 at 0.2488 0.9232 0.8528; neighbours 1 Fe at 1.74 Å, 5 Na at 2.32–2.42 Å
O ×4 at 0.2445 0.1929 0.7852; neighbours 1 Fe at 1.72 Å, 4 Na at 2.31–2.46 Å
Volume 74.3 Å³ per formula unit, formation energy -922 kJ/mol

### Dy5Pd2Bi
Space group I4/mcm (No. 140), 32 atoms in the conventional cell
Cell: a = 7.782 Å, c = 13.336 Å
Dy ×4 at 0.5000 0.5000 0.0000; neighbours 4 Pd at 3.02 Å, 2 Bi at 3.33 Å, 8 Dy at 3.49 Å
Dy ×16 at 0.6552 0.1552 0.1407; neighbours 3 Pd at 2.95–2.96 Å, 2 Bi at 3.28 Å, 11 Dy at 3.42–4.16 Å
Bi ×4 at 0.5000 0.5000 0.2500; neighbours 10 Dy at 3.28–3.33 Å
Pd ×8 at 0.6363 0.1363 0.5000; neighbours 8 Dy at 2.95–3.02 Å, 1 Pd at 3.00 Å
Volume 201.9 Å³ per formula unit, formation energy -598 kJ/mol

### BaCo4YO8
Space group P2_1 (No. 4), 112 atoms in the conventional cell
Cell: a = 10.793 Å, b = 10.111 Å, c = 12.736 Å, β = 90.18 °
Ba ×2 at 0.5767 0.4725 0.1245; neighbours 11 O at 2.68–3.30 Å
Ba ×2 at 0.9342 0.0032 0.6013; neighbours 10 O at 2.57–3.51 Å
Ba ×2 at 0.4197 0.0038 0.3992; neighbours 10 O at 2.54–3.60 Å
Ba ×2 at 0.0718 0.4674 0.8738; neighbours 11 O at 2.69–3.44 Å
Y ×2 at 0.9417 0.5759 0.1238; neighbours 7 O at 2.24–2.41 Å
Y ×2 at 0.4399 0.5768 0.8754; neighbours 7 O at 2.23–2.41 Å
Y ×2 at 0.4028 0.6146 0.3544; neighbours 7 O at 2.25–2.47 Å
Y ×2 at 0.0970 0.1169 0.3572; neighbours 7 O at 2.26–2.46 Å
Co ×2 at 0.1646 0.7937 0.7581; neighbours 4 O at 1.81–1.92 Å
Co ×2 at 0.3419 0.2890 0.2663; neighbours 4 O at 1.80–1.90 Å
Co ×2 at 0.8186 0.2664 0.0185; neighbours 4 O at 1.81–1.88 Å
Co ×2 at 0.0824 0.3000 0.6188; neighbours 4 O at 1.92–2.00 Å
Co ×2 at 0.6524 0.8111 0.4864; neighbours 4 O at 1.82–1.90 Å
Co ×2 at 0.1538 0.8079 0.5114; neighbours 4 O at 1.89–1.95 Å
Co ×2 at 0.9029 0.7873 0.8707; neighbours 6 O at 1.90–2.01 Å
Co ×2 at 0.2469 0.5363 0.1279; neighbours 6 O at 1.88–1.98 Å
Co ×2 at 0.5975 0.2880 0.8718; neighbours 6 O at 1.89–2.01 Å
Co ×2 at 0.3203 0.2669 0.9835; neighbours 4 O at 1.81–1.88 Å
Co ×2 at 0.4188 0.7977 0.6188; neighbours 4 O at 1.92–1.98 Å
Co ×2 at 0.1582 0.7850 0.2694; neighbours 4 O at 1.81–1.88 Å
Co ×2 at 0.2538 0.0355 0.1305; neighbours 6 O at 1.89–1.98 Å
Co ×2 at 0.2572 0.0455 0.6265; neighbours 4 O at 1.92–1.99 Å
Co ×2 at 0.6645 0.7932 0.2388; neighbours 4 O at 1.81–1.94 Å
Co ×2 at 0.7568 0.0463 0.3699; neighbours 4 O at 1.91–1.97 Å
O ×2 at 0.0037 0.2187 0.7401; neighbours 2 Co at 1.88–1.95 Å, 1 Y at 2.33 Å, 2 Ba at 2.90–3.12 Å
O ×2 at 0.9255 0.9899 0.3805; neighbours 2 Co at 1.91 Å, 1 Y at 2.27 Å, 2 Ba at 2.82–3.25 Å
O ×2 at 0.3945 0.9528 0.2047; neighbours 2 Co at 1.93–1.97 Å, 1 Y at 2.41 Å, 1 Ba at 2.54 Å
O ×2 at 0.7414 0.7419 0.3703; neighbours 4 Co at 1.90–2.00 Å
O ×2 at 0.9612 0.3648 0.0527; neighbours 2 Co at 1.88–1.93 Å, 1 Y at 2.33 Å, 1 Ba at 2.78 Å
O ×2 at 0.9818 0.2080 0.2272; neighbours 2 Co at 1.81–1.94 Å, 1 Y at 2.26 Å, 1 Ba at 2.81 Å
O ×2 at 0.5384 0.8653 0.0516; neighbours 2 Co at 1.88–1.93 Å, 1 Y at 2.34 Å, 1 Ba at 2.78 Å
O ×2 at 0.3616 0.4598 0.2281; neighbours 2 Co at 1.81–1.94 Å, 1 Y at 2.29 Å, 1 Ba at 2.68 Å
'''
The completion of your work will satisfy 25% of the assessment covering LO4 for the Principles of Marketing module.
Issue Date: 15/11/22
Submission Date: 14/02/2022
Feedback Date: 14/03/2022
The skills development opportunities identified in this assignment are
- Practice interpersonal skills by engaging with others during the class and provide evidence of comprehension of the theoretical underpinning within a business context
- Develop analytical skills by investigating case studies and examples of organisations that use market practice to underpin business examples
- Demonstrate effective communication of your ideas through the presentation of your marketing plan.
- Analyse facts and draw conclusions from your research to inform your marketing plan LO4 Develop a coherent marketing plan for a product or service provided by the organisation
Indicative Content
Marketing Plan
Students to write a 1,000 formal marketing plan.
Develop viable and coherent marketing plan to meet the needs of the customers for a specific product or service in your chosen business. Students will look at marketing strategies and utilise a number of techniques to design a marketing plan to meet organisation objectives.
This plan should directly link to the organisation’s strategy. The plan should show some form of customer analysis of data collection and how this could be used in the promotion of the new/old product or service.
Attribution of higher grades are associate with:
- evidence of good research and judgements made supported by business theory within all written work
- evidence of wide reading around topics to support conclusions drawn
- effective use of the Harvard referencing format good use of spelling, grammar and punctuation throughout all written work